== Input ==
Electron affinities of radicals (calculated, isolated molecules, 298.15 K, machine-learned potential, ±0.7 kcal/mol):

{"radical": "CC(O)C1CC[N]C1", "anion": "CC(O)C1CC[N-]C1", "electron_affinity_kcal_per_mol": 31.4}
{"radical": "CC([O])Cc1ncc(NC(=O)CC(F)F)c(N)n1", "anion": "CC([O-])Cc1ncc(NC(=O)CC(F)F)c(N)n1", "electron_affinity_kcal_per_mol": 47.4}
{"radical": "CC([O])C1CCNC1", "anion": "CC([O-])C1CCNC1", "electron_affinity_kcal_per_mol": 48.3}
{"radical": "CC([O])CC1c2ncsc2SC1(C)F", "anion": "CC([O-])CC1c2ncsc2SC1(C)F", "electron_affinity_kcal_per_mol": 55.6}
{"radical": "CC([O])OC(c1ncno1)N1CCC1SC1CCCCC1", "anion": "CC([O-])OC(c1ncno1)N1CCC1SC1CCCCC1", "electron_affinity_kcal_per_mol": 71.9}
{"radical": "CC([O])c1nc(F)ns1", "anion": "CC([O-])c1nc(F)ns1", "electron_affinity_kcal_per_mol": 72.1}
{"radical": "CC(O)Cc1ncc(NC(=O)[CH]C(F)F)c(N)n1", "anion": "CC(O)Cc1ncc(NC(=O)[CH-]C(F)F)c(N)n1", "electron_affinity_kcal_per_mol": 74.1}
{"radical": "CC(O)Cc1ncc(NC(=O)CC(F)F)c([NH])n1", "anion": "CC(O)Cc1ncc(NC(=O)CC(F)F)c([NH-])n1", "electron_affinity_kcal_per_mol": 77.0}
{"radical": "CC(O)Cc1ncc([N]C(=O)CC(F)F)c(N)n1", "anion": "CC(O)Cc1ncc([N-]C(=O)CC(F)F)c(N)n1", "electron_affinity_kcal_per_mol": 81.1}

== To do ==
Copy the lines above from the one with "isolated molecules," on.

== Result ==
Electron affinities of radicals (calculated, isolated molecules, 298.15 K, machine-learned potential, ±0.7 kcal/mol):

{"radical": "CC(O)C1CC[N]C1", "anion": "CC(O)C1CC[N-]C1", "electron_affinity_kcal_per_mol": 31.4}
{"radical": "CC([O])Cc1ncc(NC(=O)CC(F)F)c(N)n1", "anion": "CC([O-])Cc1ncc(NC(=O)CC(F)F)c(N)n1", "electron_affinity_kcal_per_mol": 47.4}
{"radical": "CC([O])C1CCNC1", "anion": "CC([O-])C1CCNC1", "electron_affinity_kcal_per_mol": 48.3}
{"radical": "CC([O])CC1c2ncsc2SC1(C)F", "anion": "CC([O-])CC1c2ncsc2SC1(C)F", "electron_affinity_kcal_per_mol": 55.6}
{"radical": "CC([O])OC(c1ncno1)N1CCC1SC1CCCCC1", "anion": "CC([O-])OC(c1ncno1)N1CCC1SC1CCCCC1", "electron_affinity_kcal_per_mol": 71.9}
{"radical": "CC([O])c1nc(F)ns1", "anion": "CC([O-])c1nc(F)ns1", "electron_affinity_kcal_per_mol": 72.1}
{"radical": "CC(O)Cc1ncc(NC(=O)[CH]C(F)F)c(N)n1", "anion": "CC(O)Cc1ncc(NC(=O)[CH-]C(F)F)c(N)n1", "electron_affinity_kcal_per_mol": 74.1}
{"radical": "CC(O)Cc1ncc(NC(=O)CC(F)F)c([NH])n1", "anion": "CC(O)Cc1ncc(NC(=O)CC(F)F)c([NH-])n1", "electron_affinity_kcal_per_mol": 77.0}
{"radical": "CC(O)Cc1ncc([N]C(=O)CC(F)F)c(N)n1", "anion": "CC(O)Cc1ncc([N-]C(=O)CC(F)F)c(N)n1", "electron_affinity_kcal_per_mol": 81.1}

Storing Dairy And Meat Products In The Refrigerator

Storing Dairy And Meat Products In The Refrigerator

Food items, even when stored in the refrigerator, have only a few days of shelf life. Dairy and meat products can especially get spoiled very easily if they are not stored properly. Listed below are some safety and storage tips for refrigerating food like meat and dairy products properly:

  • Refrigerating dairy products
    Many dairy products we use in our everyday cooking, like fresh milk, cream, and some soft cheeses, lose quality quite rapidly when exposed to warm temperatures during the storage process as they tend to have short shelf lives. It’s important to check the temperature of your refrigerator and ensure that it is high in case you have some of these dairy products stored in it. You will also need to keep dairy products wrapped or covered as they tend to pick up flavors from the other food items stored in the refrigerator. Although hard cheese has a longer shelf life, it develops surface mold. Eggs also need to be stored in the refrigerator to lengthen their shelf life considerably and also help maintain the quality of the eggs.
  • Storing raw meat products in the refrigerator
    The term meat generally refers to and includes beef, pork, lamb, and such. Meat products need to be stored in the coldest section of your refrigerator. Fresh meat that is wrapped can be safely stored in the refrigerator for up to three days, and unwrapped fresh meat can be kept for five days at cold temperatures. Meat stored in the coldest part of your refrigerator can also become slimy and go bad when stored for long periods of time. Also, it is advisable to store meat in an adequately ventilated container so that air can circulate through the meat, ensuring that it stays fresh for longer.
    Uncooked liver, minced meat, poultry, and seafood need to be stored carefully as they usually carry a large number of microorganisms and get spoiled faster. These can grow even in the refrigerator, so you need to store all these products in the coldest part of your refrigerator and ensure that you use them as soon as possible. These products should be stored for a maximum of three days, but you can store meat in the freezer for a long time. However, with this, keep in mind that the quality of the meat will deteriorate, so an important safety and storage tip for refrigerating this food is to consume it as soon as possible.
  • Meat, poultry, and seafood must be refrigerated as soon as cooked
    You need not let them cool on the countertop before refrigerating them. Modern refrigerators are quite capable of handling hot food items placed in them. Microbes start growing when the food is warm, and placing the cooked food in the refrigerator stops the growth process of the microbes, making it a helpful safety and storage tip for refrigerating food. Delicatessen meats like ham, corned beef, polish salami, and most other luncheon meat must also be stored in the refrigerator for a maximum of 4-5 days.